A Recap of Sabbath Services at the Great House of Yahweh…
Sabbath Line-Up
Female Scholars Expound from Yah-matria
- Two Witnesses chosen by Yahweh for this time period; they foretell Yahweh’s Judgment
- Details on locusts/careless weed (from amaranth plant)
- Yahweh establishes His Name at the Place He chooses – will find true manna at His House
- Believe in Yahweh as only source of power in the universe; believe defined/expounded upon; trusting Yahweh is most important aspect when tested/tried – they will be saved
- We know that Yahweh will protect us because we keep His Laws
- Yisrayl is inspired by Yahweh – Yisrayl explains in his teachings; believing in Yahweh is accounted to us as Righteousness
Numbers today: 396, 398, 2376, 3717, 2372, 2376, 2374, 2861, 2859, 378, 2268, 2267, 2260, 2268, 3470, 3123, 828, 322, 828, 2334, 2333, 2332, 2971, 2215, 948, 1074, 138, 2968, 982, 5488, 7/4/2020 without zeros 7422, 5489, 2022
Scriptures today: Revelation 2:17, 3:8, 9:3-4, 11:3, 16:1-2; Zecharyah 4:6; Mattithyah 4:4, 6:26, 30; Genesis 3:1-5; Deuteronomy 8:3, 12:5; II Kings 23:34; Psalm 34, 19:7, 119:105, 131; Hebrews 1:1-3; Yahnah 2:5; Micahyah 4:1-3
Men’s Portion
Secrets Unlocked – Deacon Michayl Asaph and Kohan Benyamin C.
- Bible Code – Topic: The Blessings of Yahweh Reveals: the blessings of Yahweh, Abraham, chosen people, authority, power, Abilene, Yisrayl, glory, guidance, hope, humility, Hawkins, understanding, unity/perfection, wisdom/knowledge, Yahsome, Yahweh’s Mark, Yahweh’s Work, holiness, learning, order, peace, praise, redeemer, subconscious mind, greens, counselors, home, family, unity, perfection
- Yah-matria – Topic: Incubator of Anger Part 2 Numbers: 7014, 7013, 6969, 7420, 1782, 1284, 7451, 1302, 666, 1776, 2206, 2124, 76, 2400, 1185, 7991, 4513, 4516, 4517, 2707, 2124, 1668, 1260, 322, 2796, 2266, 5032, 2088, 1044, 1668, 1670
Scriptures: Psalm 118:26, Deuteronomy 12:5, Genesis 6:4, Yahdah 1:11, I Yahchanan 4:3, Revelation 16:2
Commentaries/Restored Holy Scriptures – Kohan Yahodah
- Leviticus 19:18 discussed with suggested change to the English word “love” we should rather say Hebrew word ahab
Scriptures: Leviticus 19:18
In the News – Kohan Yliyah
- Venezuela/Iran doing business; US to sue Iran over oil deal with Venezuela
- Peace treaty ongoing; UN directing Israel
- Covid-19 continues to spread especially in bars, beaches
- Masks mandatory in Abilene/throughout TX – first warning, next time $250 fine
The Last Days’ Witness and Greatest Teacher in the World
Yisrayl Hawkins began with local news events at the time he first moved to Abilene. Pastor rehearses some history of The House of Yahweh. Pastor’s acquaintances gave House of Yahweh warnings over the years.
- He instructs members to rid themselves of all forms of guns; loyalty of members acknowledged
- Details about positive characteristics of the grasshopper/careless weed explained; they are beneficial
- Heaven/Earth making decision on this day regarding our use of grasshopper/careless weed (choosing life/death); Yahweh’s people are on trial – this is important because mankind will receive authority to heal the land, stop war, etc.
- Yahweh’s daughters will establish The House of Yahweh today (they will feed countries in days of last plagues); our decisions are presented before Heaven/Earth today
- Men will not become Righteous without a woman.
- Yisrayl says… “Do not fear” as Mosheh did in his day
- How do you learn knowledge – experimenting seems best method but this is Satan’s deception (Satan taught Eve this lie); original sin was simple, Eve was gullible to it – she gave in to the deception believing it was the best way
- Yahweh tests/proves us for His Kingdom; we must be without any spot/wrinkle to qualify
- Yahweh’s people teach the heavens by the reverence they show Yahweh
- Trial is underway at this time – the work we’ve done is before courts on this day; we must choose if we accept Yahweh, His Laws, Yahshua
- Yahweh says honor His Son, Yahshua; we give Yahshua power over us when we honor our Father Yahweh; we must choose to establish our Leader, Yahshua Messiah (This can only occur in this generation at the time of the established House of Yahweh)
- Pastor wants Yahweh’s people to refer to Yahshua Messiah as Ruler under Yahweh – Yahshua Messiah most Honorable King, Leader, Judge, Ruler (Refer to Yahshua with His rightful positions)
Scriptures: Exodus 20:20, Deuteronomy 30:19, Yahchanan 5:23

[Exercise]
Count the lines further down that hold "C11H17F3S"?

[Given]
## Computed geometry (gas phase, Å, at the energy minimum)

### C[C@H]1SC[C@H]2CCCC[C@H]21, C9H16S

26
C[C@H]1SC[C@H]2CCCC[C@H]21
C 1.9070 2.1583 -0.9626
C 1.7986 0.7698 -0.3596
S 1.9674 0.8386 1.4647
C 0.7939 -0.5221 1.7587
C 0.4849 -1.1350 0.3898
C -0.8126 -1.9424 0.3672
C -2.0551 -1.0610 0.4579
C -2.0241 0.0335 -0.6022
C -0.7625 0.8829 -0.4820
C 0.4904 0.0207 -0.6173
H 1.1459 2.8236 -0.5597
H 2.8818 2.5943 -0.7481
H 1.7927 2.1079 -2.0467
H 2.6191 0.1561 -0.7360
H 1.2400 -1.2525 2.4300
H -0.1013 -0.1213 2.2310
H 1.3172 -1.7975 0.1357
H -0.8510 -2.5059 -0.5692
H -0.8043 -2.6777 1.1747
H -2.1187 -0.6002 1.4469
H -2.9488 -1.6759 0.3441
H -2.0528 -0.4271 -1.5949
H -2.9100 0.6646 -0.5212
H -0.7608 1.6576 -1.2498
H -0.7528 1.3974 0.4834
H 0.5160 -0.3866 -1.6346

Rotational constants (GHz): 1.888, 0.960, 0.755

### C[C@H]1SC[C@@H]2CCCC[C@H]21, C9H16S

26
C[C@H]1SC[C@@H]2CCCC[C@H]21
C 0.1316 2.5247 -1.0916
C 1.1700 1.4792 -0.7129
S 2.0379 1.9398 0.8373
C 1.2920 0.6065 1.8348
C 0.1319 0.0662 1.0141
C -0.3317 -1.3255 1.4226
C -1.4155 -1.8310 0.4728
C -0.9430 -1.8004 -0.9783
C -0.4812 -0.4017 -1.3832
C 0.6093 0.0811 -0.4360
H -0.6617 2.5796 -0.3470
H 0.5939 3.5082 -1.1541
H -0.3134 2.2953 -2.0611
H 1.9271 1.4261 -1.4954
H 0.9773 1.0152 2.7925
H 2.0323 -0.1745 2.0109
H -0.7124 0.7594 1.1023
H 0.5268 -2.0044 1.3881
H -0.6953 -1.3219 2.4519
H -1.7147 -2.8429 0.7492
H -2.3033 -1.1995 0.5736
H -1.7411 -2.1387 -1.6404
H -0.1115 -2.5012 -1.0996
H -1.3328 0.2825 -1.3383
H -0.1226 -0.4002 -2.4147
H 1.4502 -0.6217 -0.4973

Rotational constants (GHz): 1.965, 0.902, 0.690

### C[C@H]1SC[C@H]2CCCC[C@H]2[C@@H]1C(F)(F)F, C11H17F3S

32
C[C@H]1SC[C@H]2CCCC[C@H]2[C@@H]1C(F)(F)F
C 1.0408 -0.7943 -3.3760
C 0.2371 -0.6068 -2.0941
S 0.1189 -2.2675 -1.3614
C -0.6321 -1.9057 0.2558
C -1.1564 -0.4789 0.3274
C -1.9439 -0.2357 1.6200
C -1.0614 -0.1987 2.8624
C 0.0298 0.8521 2.7049
C 0.8443 0.6005 1.4424
C -0.0335 0.5604 0.1885
C 0.8473 0.3607 -1.0745
C 1.1489 1.7134 -1.6947
F 1.4666 2.6334 -0.7713
F 0.0969 2.1977 -2.3736
F 2.1809 1.6700 -2.5464
H 0.6100 -1.6065 -3.9603
H 2.0768 -1.0448 -3.1524
H 1.0236 0.1065 -3.9839
H -0.7641 -0.2672 -2.3576
H 0.1074 -2.0956 1.0314
H -1.4517 -2.6098 0.3943
H -1.8547 -0.3470 -0.5025
H -2.4600 0.7247 1.5299
H -2.7166 -1.0008 1.7185
H -0.6032 -1.1773 3.0273
H -1.6718 0.0118 3.7414
H 0.6847 0.8613 3.5769
H -0.4309 1.8426 2.6423
H 1.6065 1.3702 1.3221
H 1.3754 -0.3523 1.5345
H -0.5321 1.5309 0.1038
H 1.8164 -0.0476 -0.7750

Rotational constants (GHz): 0.725, 0.467, 0.327

### C[C@H]1SC[C@H]2CCCC[C@@H]2[C@H]1C(F)(F)F, C11H17F3S

32
C[C@H]1SC[C@H]2CCCC[C@@H]2[C@H]1C(F)(F)F
C 1.0150 2.8097 -0.4205
C 1.8256 1.5182 -0.4316
S 2.4636 1.0958 1.2093
C 0.9138 0.5698 1.9577
C 0.2243 -0.5470 1.1882
C -1.0110 -0.9955 1.9699
C -1.7467 -2.1362 1.2841
C -2.1233 -1.7326 -0.1322
C -0.8987 -1.2964 -0.9272
C -0.1495 -0.1423 -0.2490
C 1.1004 0.3010 -1.0383
C 0.7953 0.5566 -2.5105
F 1.7565 1.2800 -3.1050
F 0.7064 -0.5833 -3.2095
F -0.3548 1.2221 -2.6982
H 1.6199 3.6119 -0.0041
H 0.7132 3.0910 -1.4285
H 0.1147 2.7199 0.1848
H 2.7330 1.6840 -1.0110
H 1.1730 0.2306 2.9608
H 0.2436 1.4253 2.0666
H 0.9210 -1.3915 1.1226
H -1.6886 -0.1413 2.0760
H -0.7080 -1.2841 2.9788
H -2.6334 -2.4130 1.8561
H -1.0996 -3.0174 1.2505
H -2.6193 -2.5554 -0.6487
H -2.8391 -0.9059 -0.0934
H -1.2103 -1.0124 -1.9293
H -0.2150 -2.1447 -1.0370
H -0.8357 0.7103 -0.1886
H 1.8138 -0.5272 -1.0428

Rotational constants (GHz): 0.660, 0.505, 0.329

[Solution]
2